**Given**
<<<
Enthalpies of isomers, computed (gas phase, 298.15 K, ±0.2 kcal/mol)

C3H7FN2S2:

isomer	enthalpy above the lowest of these (kcal/mol)
NN[C@@]1(S)CS[C@@H]1F	0.3
NN[C@@]1(S)CS[C@H]1F	0.0

C7H13FO2S:

isomer	enthalpy above the lowest of these (kcal/mol)
C[C@@]1(F)CCC[C@H]1S(C)(=O)=O	0.6
C[C@@]1(F)CCC[C@@H]1S(C)(=O)=O	0.0

C6H9N3O2S:

isomer	enthalpy above the lowest of these (kcal/mol)
CN(C/C=N\O)c1cnc(O)s1	0.4
CN(C/C=N/O)c1cnc(O)s1	0.0
>>>

**Exercise**
Copy the lines further up from the one with "NN[C@@]1(S)CS[C@H]1F" on.

**Solution**
NN[C@@]1(S)CS[C@H]1F	0.0

C7H13FO2S:

isomer	enthalpy above the lowest of these (kcal/mol)
C[C@@]1(F)CCC[C@H]1S(C)(=O)=O	0.6
C[C@@]1(F)CCC[C@@H]1S(C)(=O)=O	0.0

C6H9N3O2S:

isomer	enthalpy above the lowest of these (kcal/mol)
CN(C/C=N\O)c1cnc(O)s1	0.4
CN(C/C=N/O)c1cnc(O)s1	0.0

Web applications ask more of the user than when web browsing and searching; as a result, they demand a rigorous, user-centered design process for successful designs. In particular, web applications benefit from iterative design, with many cycles of modeling, testing, and refinement before the design is finalized.
Wireframes provide low-cost and highly effective support for iterative design. Wireframes are easy to create and, most important, easy to change—far easier to change than a coded web application. The wireframe phase of a web application project should provide a conceptual screen design and task flow and, through testing, evolve into a solid interface and task flow to hand off to programmers.
Spend ample time creating and testing wireframes. By virtue of their malleability, they are your best defense against poorly conceived, ineffective designs. Once you move your web application into development, changes to the user interface and task flows become more costly and are therefore less likely to be implemented.
Your initial wireframes might be simple sketches on paper or a whiteboard, to help conceptualize the user interface and task flow. For small projects, these may be sufficient to move a project from concept to development. Most projects, however, will move from sketches to diagrams created using software such as Adobe Illustrator, Visio, or OmniGraffle. These wireframes are best for complex projects with many design cycles because they are easier to modify and easier to share and distribute among the design team. Create a wireframe to represent each screen in your web application (fig. 10.12).
Figure 10.12 — Wireframe designs for a web application.
A prototype is a set of wireframes used to simulate a functioning application. The prototype models the purpose of the application, its flow, and its patterns for interaction. With this model, you create an environment for walking a user through a task and identifying points of confusion or difficulty. You can then produce new wireframes to address any problems and test the prototype again (and again and again).
Paper prototypes consist of a set of wireframes, each on its own page (or index card), and can be used to conceptualize the flow of an application. Paper prototypes can be used for usability testing early in the design process, before any screens are built or code is written. To test a paper prototype, place the first screen of an application—say, the login screen—in front of the user and ask for feedback—what action would you take? Then replace the first screen with the one that would result from the user’s action, and continue working through the various stages of the interaction. Ask for feedback all along the way, and spend time after the session collecting additional feedback and suggestions.
A “functional” prototype provides an intermediate step between a rough sketch and a fully designed web application and can provide a framework for moving from the conceptual to the design phase of a project. html wireframes form the basis of this high-fidelity prototype, with the essential elements of the application represented on separate web pages (see chapter 3, Wireframes). The “functional” features of the application are simulated using basic links among and between pages, allowing users to experience and respond to the flow of the application. The html prototype can be refined in response to user feedback and then retested and further refined. Once the functionality and back-end systems are fully developed and thoroughly tested, the visual design and website interface can be “poured” into the wireframe to produce a finished design (fig. 10.13).
Figure 10.13 — A functional wireframe (left) and the corresponding finished design (right).